Broken But Unbowed

Eleanor, her body a throbbing testament to the fight just concluded, watched Bjorn enter the arena with a mixture of apprehension and grudging respect. He moved with a ponderous grace, each step seemingly shaking the very stones beneath her feet. His silhouette, a mountain of muscle and fur, filled the space under the moonlight, casting a long, intimidating shadow that swallowed her whole. He wore no armor, his raw strength a shield in itself. His face, obscured by a thick beard, was an emotionless mask, the only life in his eyes a cold, calculating blue. He stood there, unflinching, a silent giant from a lineage known for its stoicism, the Vargrs rarely speaking unless necessary.

Next comes a table of results. The text continues afterwards.
## Relaxed crystal structure (computed, from a machine-learned potential, ±1.2 kcal/mol per atom)

### NdRhBi
Space group Pnma (No. 62), 12 atoms in the conventional cell
Cell: a = 7.327 Å, b = 4.705 Å, c = 7.904 Å
Nd ×4 at 0.4869 0.7500 0.6995; neighbours 6 Rh at 3.01–3.41 Å, 6 Bi at 3.23–3.34 Å, 6 Nd at 3.75–4.70 Å
Bi ×4 at 0.8124 0.7500 0.4095; neighbours 4 Rh at 2.71–2.89 Å, 6 Nd at 3.23–3.34 Å
Rh ×4 at 0.7067 0.7500 0.0791; neighbours 4 Bi at 2.71–2.89 Å, 6 Nd at 3.01–3.41 Å
Volume 68.1 Å³ per formula unit, formation energy -62 kcal/mol

* * *

## Relaxed crystal structures (±5 kJ/mol per atom)

Nd4Bi2S9
Space group Pnma (No. 62), 60 atoms in the conventional cell
Cell: a = 28.074 Å, b = 3.912 Å, c = 12.615 Å
Nd ×4 at 0.1865 0.2500 0.8744
Nd ×4 at 0.3180 0.2500 0.7231
Nd ×4 at 0.5505 0.2500 0.7469
Nd ×4 at 0.3066 0.2500 0.0550
Bi ×4 at 0.0631 0.2500 0.4256
Bi ×4 at 0.4332 0.2500 0.5501
S ×4 at 0.4981 0.2500 0.3842
S ×4 at 0.1376 0.2500 0.0890
S ×4 at 0.4644 0.2500 0.0987
S ×4 at 0.9378 0.2500 0.7152
S ×4 at 0.2689 0.2500 0.5191
S ×4 at 0.3872 0.2500 0.3618
S ×4 at 0.1612 0.2500 0.3894
S ×4 at 0.2580 0.2500 0.2512
S ×4 at 0.1436 0.2500 0.6623
Volume 346.3 Å³ per formula unit, formation energy -2444 kJ/mol

NiBi
Space group P6_3/mmc (No. 194), 4 atoms in the conventional cell
Cell: a = 3.459 Å, c = 7.523 Å
Ni ×2 at 0.3333 0.6667 0.2500
Bi ×2 at 0.0000 0.0000 0.0000
Volume 39.0 Å³ per formula unit, formation energy 55 kJ/mol
Same arrangement of atoms: ZrTe

NiBi
Space group P6_3/mmc (No. 194), 4 atoms in the conventional cell
Cell: a = 4.088 Å, c = 5.238 Å
Ni ×2 at 0.0000 0.0000 0.5000
Bi ×2 at 0.3333 0.6667 0.2500
Volume 37.9 Å³ per formula unit, formation energy -8 kJ/mol
Same arrangement of atoms: CuSn


Polymorphs of LiTiVO4 (calculated, from a machine-learned potential, ±5 kJ/mol)

a) Imma, 71.0 Å³ per formula unit, relative energy 68.2 kJ/mol; a = 5.849 Å, b = 5.886 Å, c = 8.253 Å
   Li: 6 O at 2.17 Å
   Ti: 6 O at 1.96–1.98 Å
   V: 6 O at 1.97–2.03 Å
   O: 1 to 2 Ti at 1.96–1.98 Å, 1 to 2 V at 1.97–2.03 Å, 1 to 2 Li at 2.17 Å
b) Imma, 72.1 Å³ per formula unit, relative energy 0.0 kJ/mol; a = 5.850 Å, b = 5.867 Å, c = 8.403 Å
   Li: 4 O at 1.97 Å
   Ti: 6 O at 1.96 Å
   V: 6 O at 1.99–2.05 Å
   O: 1 to 2 Ti at 1.96 Å, 1 Li at 1.97 Å, 1 to 2 V at 1.99–2.05 Å
c) P1, 72.4 Å³ per formula unit, relative energy 46.8 kJ/mol; a = 5.117 Å, b = 5.909 Å, c = 7.750 Å, α = 100.9 °, β = 108.6 °, γ = 91.6 °
   Li: 6 O at 2.02–2.26 Å
   Ti: 6 O at 1.87–2.08 Å, 0 to 2 V at 2.86–2.90 Å
   V: 6 O at 1.95–2.09 Å, 0 to 2 Ti at 2.86–2.90 Å
   O: 1 to 2 Ti at 1.87–2.08 Å, 1 to 2 V at 1.95–2.09 Å, 1 to 2 Li at 2.02–2.26 Å


Polymorphs of MgTi2V2O6 (±1.7 kcal/mol)

1) R-3, 112.1 Å³ per formula unit, relative energy 0.0 kcal/mol; a = 5.130 Å, c = 14.757 Å
   Mg (0.000, 0.000, 0.000): 6 O at 2.04 Å
   Ti (0.333, 0.667, 0.841): 6 O at 2.01–2.12 Å, 1 V at 2.49 Å
   V (0.667, 0.333, 0.677): 6 O at 2.13–2.15 Å, 1 Ti at 2.49 Å
   O (0.310, 0.337, 0.749): 2 Ti at 2.01–2.12 Å, 1 Mg at 2.04 Å, 2 V at 2.13–2.15 Å

2) R-3, 112.6 Å³ per formula unit, relative energy 2.1 kcal/mol; a = 5.101 Å, c = 14.991 Å
   Mg (0.333, 0.667, 0.167): 6 O at 2.02 Å
   Ti (0.667, 0.333, 0.180): 6 O at 2.02–2.13 Å, 1 V at 2.62 Å
   V (0.667, 0.333, 0.005): 6 O at 2.09–2.19 Å, 1 Ti at 2.62 Å
   O (0.316, 0.332, 0.243): 1 Mg at 2.02 Å, 2 Ti at 2.02–2.13 Å, 2 V at 2.09–2.19 Å


Polymorphs of Mg6TiVO8 (±10 kJ/mol)

Eleanor, well aware of the Gwyfildur's reputation for immense strength, swallowed the lump of fear rising in her throat. Lyra's swift assault had taken its toll. Her left arm throbbed from a deep gash, a souvenir of the Lupercal Alpha's claws. Every muscle in her body ached, a symphony of pain singing with each ragged breath. But surrender wasn't an option. Not in front of the council, not when the fate of the Lockwood pack hung in the balance.

Steeling herself, she adopted a low stance, mimicking Jacob's training lessons. He'd warned her brute force wouldn't work against Bjorn. She had to be nimble, and unpredictable. A flicker of defiance ignited in her eyes, a spark of determination that surprised even Bjorn, his stoic mask showing a hint of a crack. Silence stretched, thick and heavy, broken only by the rasp of Eleanor's shallow breaths and the steady thump of Bjorn's massive heart, audible even from a distance.

Then, with a roar that echoed through the hall, Bjorn lunged. It wasn't a swift attack, but one imbued with the unstoppable force of a collapsing mountain. The air itself seemed to crackle with the power behind the blow. Eleanor, remembering Jacob's guidance, rolled away at the last second, the ground trembling beneath the impact of Bjorn's fist where she had just stood.

Scrambling to her feet, she darted to the side, barely evading another bone-crushing blow aimed at her head. Bjorn, fueled by his initial frustration, launched another assault, a flurry of fists that sent shockwaves through the air. Eleanor danced around him, a lightweight flitting amongst the falling boulders, using her agility to her advantage.

Bjorn roared again, his frustration mounting. He wasn't used to such nimbleness. He was accustomed to crushing his opponents with sheer power, their bones turning to dust beneath his might. This human-sized wolf, however, was proving to be an infuriating puzzle. His movements slowed, a flicker of doubt clouding his blue eyes for the first time.

Taking advantage of the opening, Eleanor launched a series of quick attacks. Using her remaining strength and agility, she targeted Bjorn's knees and ankles, the only areas she could realistically hope to damage. A kick connected with a sickening thud sending a jolt of pain up Bjorn's leg. He stumbled, momentarily off-balance.

That was all the time she needed. Eleanor, adrenaline surging through her veins, lunged forward and delivered a powerful punch to Bjorn's solar plexus. The impact ripped the air from his lungs, eliciting a guttural gasp. He doubled over, momentarily stunned. For the first time in the fight, Bjorn, the Vargr Alpha, was on the defensive.

A collective gasp resonated through the hall. Even the stoic council elders seemed surprised. Lyra, her earlier defeat forgotten, watched with a newfound respect for the young Lockwood contender. Jacob, a silent observer until now, allowed himself a small smile, his eyes glinting with pride.

Bjorn, though winded, wasn't beaten. His Vargr pride wouldn't allow it. With a primal roar that shook the rafters, he charged at Eleanor once more. This time, however, he was more focused, his movements fueled not just by brute force but by a newfound respect for his opponent.

The dance resumed, a predator and prey locked in a deadly game of evasion and counter-attack. Eleanor, her body screaming in protest, ignored the pain. Each step was fueled by the weight of expectation, the hopes of her pack resting on her battered shoulders.

Bjorn landed a glancing blow on her shoulder, sending her flying across the arena. The world spun, darkness threatening to engulf her. A suffocating silence descended upon the hall. The air, thick with tension moments ago, had gone stagnant, heavy with the weight of a seemingly decisive blow.

The sickening crack of bone-on bone echoed in the silence that followed, a terrifying counterpoint to her strangled scream. Her body crumpled like a rag doll, slamming into the hard stone floor with a thud that vibrated through every soul present.

For a heartbeat, the world held its breath. Bjorn, his chest heaving from the exertion, loomed over the fallen figure. Had his single, brutal blow finally ended the trial? A sliver of unease flickered in his blue eyes, a stark contrast to the usual stoicism of the Vargr Alpha. Then, a groan escaped Eleanor's lips, a sound so raw and filled with pain that it sent shivers down the spines of even the most hardened warriors.

But amidst the overwhelming pain, a flicker of defiance sparked in the depths of her being. She wouldn't give up. Not now. Not when the fate of the Lockwood pack hung in the balance. With a deep breath that sent a fresh jolt of pain through her injured shoulder, her body twitched, a desperate attempt to rise. Her muscles, screaming in protest, refused to obey.

It was like watching a broken marionette struggle against its severed strings. Despair, thick and suffocating, threatened to consume Eleanor. But amidst the agony, a memory flickered, Jacob's voice, firm yet laced with concern, reminding her of the wolf within, the primal strength that resided deep within her being.

With a surge of determination fueled by a primal instinct for survival, Eleanor shifted. A wave of power ripped through her body, a transformation so sudden and raw that it startled even Bjorn. Her bones realigned with a sickening pop, the dislocated shoulder snapping back into place with a jolt that sent fresh waves of pain cascading through her.

Her human form, battered and bruised, receded as fur sprouted from her skin, thick and coarse like a wolf's pelt. Claws extended from her fingertips, glinting under the moonlight like polished steel. Her senses sharpened, the scent of the arena floor becoming a symphony of information, the thundering beat of Bjorn's heart resonating like a war drum in her ears. In that moment, she wasn't just Eleanor, she was the embodiment of the wolf's spirit, a creature of primal power and unyielding determination.

Bjorn recoiled a step, his initial dismissive sneer replaced by a look of wary respect. He had fought countless werewolves in his time, but this… this was something different. The human girl he'd been battling moments ago had vanished, replaced by something else, its eyes burning with an otherworldly fire.

The fight resumed, a dance of predator and prey, but this time the roles reversed. Bjorn, his immense strength still a formidable weapon, found himself facing an opponent with an uncanny speed and agility he hadn't anticipated. Eleanor, fueled by the raw power of her wolf form, weaved around his attacks with a grace that belied the throbbing pain in her body.

She darted in and out, striking at vulnerable points – the backs of his knees, the underside of his arms, the exposed flesh beneath his jaw. Each blow, though lacking the bone-crushing force of Bjorn's attacks, carried with it the venom of the wolf, sharp and debilitating. Gradually, Bjorn's initial dominance began to wane.

His frustration mounted with each missed strike. The roar that erupted from his throat wasn't a battle cry, but a sound of sheer exasperation. Eleanor seized the opportunity. Using the momentum of a dodged attack, she launched herself at him, a blur of fur and moonlight. Her jaws, powerful beyond anything her human form could achieve, sank into the exposed flesh of Bjorn's arm.

A primal scream tore from the Vargr Alpha, a sound so raw and filled with pain that echoed the one Eleanor had let out moments before. He threw her off with a violent swing, sending her crashing against the opposite wall. Her vision blurred at the edges, but she ignored the pain, the taste of copper flooding her mouth. This was her only chance, a window of opportunity that might not open again.

Gathering her remaining strength, she pushed herself to her feet, a vision of defiance amidst the carnage of the fight. Bjorn, his arm bleeding freely, charged at her once more. This time, however, his movements were slower, his blows less precise. The initial fury had been replaced by a dull ache, the bite of the wolf venom sapping his strength.

Eleanor didn't stand her ground. Using her superior agility, she danced around his clumsy attack, her mind a whirlwind of strategy. One final chance. One final strike. With a desperate lunge, she dove beneath Bjorn's outstretched arm, aiming for the unprotected area behind his knee.

Her claws raked across his muscle, severing a vital tendon with a sickening snap. Bjorn let out a roar that shook the rafters, a sound that resonated with a mixture of pain and disbelief.